Status: Kind of rushed.

Dirty Little Secret

Don't Tell Anyone

Composure. Composure. Composure. Composure. Composure. Composure. She chanted this several times to herself. Her own little mantra as she cut the neat lines into her thighs. A sense of relief washed over her and she watched the bright blood come from the cut. It was an unhealthy way to release stress, but it was something she’d grown accustom to. She traced the faded slits that would forever been in her legs. How did this happen? She was such a normal girl. She wasn’t depressed or “emo”. She was on the volleyball team, she got good grades, and she had plenty of friends. So how did this happen? A knock jotted her back to reality, “Megan, Lucy’s here. Are you still coming with us to the movies?”
“Yeah, I’ll be out in a second,” Megan croaked out grabbing some tissue to stop the blood from running down her pale legs. She placed the blade back into her purse and stood in front of the mirror, judging herself.
You could loose a couple pounds, she told herself; Lucy and Cassie are so much skinnier than you. She shook the thoughts from her head and splashed some cold water on her face. I will have a good time! I won’t worry. I will be in control. Megan took a deep breath, Control, Perfection. Remember that.

-- a table of results --
<<<
Relaxed crystal structures (calculated, ±1.2 kcal/mol per atom)

LiFeVH2P2O10
Space group P-1 (No. 2), 34 atoms in the conventional cell
Cell: a = 5.138 Å, b = 7.290 Å, c = 10.307 Å, α = 104.30 °, β = 98.21 °, γ = 110.41 °
Li ×2 at 0.5745 0.6421 0.7908; neighbours 5 O at 1.93–2.30 Å
V ×1 at 0.0000 0.5000 0.0000; neighbours 6 O at 1.88–1.96 Å
V ×1 at 0.5000 0.0000 0.5000; neighbours 6 O at 1.91–1.93 Å
Fe ×1 at 0.0000 0.0000 0.0000; neighbours 6 O at 1.93–2.05 Å
Fe ×1 at 0.5000 0.5000 0.5000; neighbours 6 O at 1.98–2.01 Å
P ×2 at 0.4882 0.0433 0.8175; neighbours 4 O at 1.51–1.57 Å
P ×2 at 0.0007 0.4453 0.6800; neighbours 4 O at 1.52–1.55 Å
H ×2 at 0.3147 0.3207 0.9671; neighbours 1 O at 0.97 Å
H ×2 at 0.1380 0.1244 0.4226; neighbours 1 O at 0.97 Å
O ×2 at 0.8207 0.6904 0.9751; neighbours 1 H at 0.97 Å, 1 V at 1.96 Å, 1 Li at 2.00 Å, 1 Fe at 2.05 Å
O ×2 at 0.6479 0.2810 0.8966; neighbours 1 P at 1.57 Å, 1 V at 1.88 Å
O ×2 at 0.1374 0.4905 0.8347; neighbours 1 P at 1.55 Å, 1 V at 1.93 Å, 1 Li at 2.30 Å
O ×2 at 0.2411 0.9566 0.8787; neighbours 1 P at 1.51 Å, 1 Fe at 1.93 Å
O ×2 at 0.6987 0.9414 0.8335; neighbours 1 P at 1.52 Å, 1 Li at 1.96 Å, 1 Fe at 1.99 Å
O ×2 at 0.7794 0.5396 0.6686; neighbours 1 P at 1.53 Å, 1 Li at 1.93 Å, 1 Fe at 1.98 Å
O ×2 at 0.2524 0.5464 0.6237; neighbours 1 P at 1.52 Å, 1 Fe at 1.98 Å, 1 Li at 1.99 Å
O ×2 at 0.3695 0.0126 0.6651; neighbours 1 P at 1.53 Å, 1 V at 1.91 Å
O ×2 at 0.8627 0.2121 0.6063; neighbours 1 P at 1.53 Å, 1 V at 1.91 Å
O ×2 at 0.3413 0.1935 0.4683; neighbours 1 H at 0.97 Å, 1 V at 1.93 Å, 1 Fe at 2.01 Å
Volume 169.6 Å³ per formula unit, formation energy -859 kcal/mol

Na3PrAs2O8
Space group Pca2_1 (No. 29), 112 atoms in the conventional cell
Cell: a = 14.078 Å, b = 5.521 Å, c = 19.307 Å
Na ×4 at 0.7885 0.0185 0.5058; neighbours 6 O at 2.30–2.82 Å
Na ×4 at 0.0469 0.0264 0.8545; neighbours 6 O at 2.27–2.81 Å
Na ×4 at 0.1405 0.0180 0.6746; neighbours 6 O at 2.24–2.58 Å
Na ×4 at 0.2025 0.5415 0.7656; neighbours 6 O at 2.27–2.97 Å
Na ×4 at 0.0348 0.4548 0.6137; neighbours 6 O at 2.32–2.82 Å
Na ×4 at 0.1096 0.5119 0.9474; neighbours 6 O at 2.27–2.58 Å
Pr ×4 at 0.3915 0.0684 0.6960; neighbours 8 O at 2.36–3.02 Å
Pr ×4 at 0.3578 0.4418 0.9284; neighbours 8 O at 2.36–3.13 Å
As ×4 at 0.5293 0.0362 0.5204; neighbours 4 O at 1.67–1.69 Å
As ×4 at 0.7729 0.0099 0.8460; neighbours 4 O at 1.68 Å
As ×4 at 0.4765 0.5206 0.7769; neighbours 4 O at 1.68 Å
As ×4 at 0.2777 0.5410 0.6028; neighbours 4 O at 1.67–1.70 Å
O ×4 at 0.1914 0.4170 0.6503; neighbours 1 As at 1.67 Å, 3 Na at 2.32–2.36 Å
O ×4 at 0.5368 0.2898 0.7405; neighbours 1 As at 1.69 Å, 1 Pr at 2.53 Å, 4 Na at 2.56–2.82 Å
O ×4 at 0.1329 0.1063 0.5037; neighbours 1 As at 1.69 Å, 1 Na at 2.30 Å, 1 Pr at 2.36 Å
O ×4 at 0.2136 0.2127 0.8874; neighbours 1 As at 1.69 Å, 4 Na at 2.49–2.97 Å, 1 Pr at 2.52 Å
O ×4 at 0.5404 0.3367 0.5050; neighbours 1 As at 1.69 Å, 2 Na at 2.39–2.58 Å, 1 Pr at 2.40 Å
O ×4 at 0.5560 0.0858 0.9711; neighbours 1 As at 1.67 Å, 3 Na at 2.32–2.39 Å
O ×4 at 0.0087 0.2194 0.7384; neighbours 1 As at 1.68 Å, 1 Pr at 2.43 Å, 3 Na at 2.49–2.76 Å
O ×4 at 0.3805 0.3911 0.6160; neighbours 1 As at 1.69 Å, 1 Na at 2.33 Å, 1 Pr at 2.36 Å
O ×4 at 0.3606 0.4611 0.7664; neighbours 1 As at 1.68 Å, 1 Na at 2.27 Å, 2 Pr at 2.60–3.13 Å
O ×4 at 0.3890 0.0540 0.8525; neighbours 1 As at 1.68 Å, 1 Na at 2.27 Å, 2 Pr at 2.63–3.02 Å
O ×4 at 0.7894 0.1615 0.6228; neighbours 1 As at 1.70 Å, 1 Pr at 2.38 Å, 2 Na at 2.39–2.53 Å
>>>

Lucy laughed at some joke one of the boys said. They lied. They had gone to Cassie’s boyfriend’s house where he was having a small party. Megan was uncomfortable. Her breathing was becoming heavier and her hand itched wanting to take out the razor.
“Earth to Megan,” Lucy waved her hand in front of Megan’s face.
Megan focused on what Lucy was saying, “Yeah?”
“I said do you want to take a hit?” She was holding the lit joint in front of Megan’s face.
“No,” Megan shook her head furiously; making her straight brown hair hit her in the face. Drugs took you out of control and that was one thing Megan needed to have. Control. Lucy shrugged and passed it to another guy.
“I think I’m going to go to the bathroom.” Lucy nodded, but Meghan wasn’t sure she was listening and Cassie, she didn’t even know where she was. Megan closed the door tightly making sure it was shut. She took several deep breaths as she stood in front of the mirror. Her whole body felt flushed. Her scalp was itching, burning almost.
It was something like an outer body experience. Megan watched as her hand went up to her head and began tugging at the hairs. The ugly hairs. There was nothing beautiful about it. Nothing beautiful about her. She kept yanking and pulling. Long after the blood started to trickle down her face,. Long after, she heard Lucy’s voice calling through the door. She just wanted to be perfect. She wanted to be beautiful. She wasn’t anymore, because she had an ugly disease.
♠ ♠ ♠
I sat in the bathroom once and pulled out my hair. I didn't know it was a form a self-harm This kind of sucks because I just sat in front of my computer & typed.